Bilingual Category Induction with Recursive Neural Network

The Hong Kong University of Science and Technology
Department of Computer Science and Engineering

PhD Thesis Defence

-- a data listing --
## Tautomeric equilibria (computed, gas phase, 298.15 K, ±1.4 kJ/mol)

tautomer A: tautomer B, ΔH (A to B) (kJ/mol), ΔG (A to B) (kJ/mol), B at equilibrium (%)
CC(O)(O)C(=N)O: CC(O)(O)C(N)=O, -54, -56, >99
-- end --

Title: "Bilingual Category Induction with Recursive Neural Network"


Mr. Yuchen YAN


Inversion Transduction Grammar (ITG) is capable of symbolically representing a
transduction relationship with much more explanatory power compared to
mainstream neural network approaches. However inducing an ITG from parallel
corpus still remains a challenging problem, in which the main bottleneck lies
in category induction. The main obstacle is that the space of possible ITG
rules grows exponentially with the category size, making symbolic search

Next comes calculated results. The text continues afterwards.
+++
One bond to hydrogen stretched or pressed, calculated positions (Å) and forces (meV/Å, ±9). Atoms in the order of the SMILES, hydrogens last

molecule	bond	relaxed length (Å)	length (Å)	force on H, away from its neighbour (meV/Å)	energy above the relaxed shape (meV)
C=C/C=C(\O)C(=O)c1ccc(C(F)(F)F)cc1	C10–H24	1.080	1.404	-4853	1056
FC[C@H]1C[C@@H]1/C=C/c1ccc(C(F)(F)F)cc1	C4–H21	1.080	1.296	-4150	548
CCCC(=S)P(C)C	C1–H10	1.090	1.417	-4489	993
CS(=O)(=O)c1cccc(O)c1	O10–H18	0.959	0.845	9015	452
FC(F)COCOC[SiH3]	C8–H15	1.090	1.199	-2612	158
N#CC[C@H]1N[C@@H]1O	O7–H13	0.961	1.154	-5193	622
N#CC[C@](N)(O)Cc1ccc(F)cc1	C3–H15	1.089	1.415	-4543	1001

C=C/C=C(\O)C(=O)c1ccc(C(F)(F)F)cc1

C1: at (-1.064, -4.179, -1.204); force (-35, 7, -19)
C2: at (-1.665, -3.046, -1.592); force (-6, 14, 0)
C3: at (-1.205, -1.737, -1.187); force (2, -19, -8)
C4: at (-1.784, -0.589, -1.599); force (-1, 7, 2)
O5: at (-2.842, -0.592, -2.436); force (-9, 6, -12)
C6: at (-1.291, 0.768, -1.282); force (-7, -18, 12)
O7: at (-1.767, 1.704, -1.912); force (8, 7, 2)
C8: at (-0.243, 1.009, -0.252); force (67, 44, 9)
C9: at (-0.267, 0.383, 0.994); force (-94, -192, 256)
C10: at (0.698, 0.689, 1.944); force (-126, -1877, 3748)
C11: at (1.696, 1.606, 1.639); force (43, -107, 338)
C12: at (2.720, 1.962, 2.677); force (16, -50, 104)
F13: at (3.888, 2.304, 2.126); force (9, 6, -16)
F14: at (2.954, 0.947, 3.515); force (55, 74, -32)
F15: at (2.321, 3.001, 3.423); force (-1, -12, -21)
C16: at (1.722, 2.243, 0.402); force (-70, -54, -35)
C17: at (0.745, 1.953, -0.537); force (-9, 6, -24)
H18: at (-0.196, -4.159, -0.558); force (21, -1, 16)
H19: at (-1.427, -5.144, -1.525); force (7, 0, 5)
H20: at (-2.532, -3.082, -2.239); force (10, -8, 5)
H21: at (-0.339, -1.671, -0.546); force (10, 2, 4)
H22: at (-2.989, 0.339, -2.668); force (1, -5, 3)
H23: at (-1.050, -0.324, 1.229); force (9, 21, -15)
H24: at (0.672, 0.071, 3.204); force (91, 2144, -4353)
H25: at (2.502, 2.955, 0.177); force (8, 3, 18)
H26: at (0.737, 2.447, -1.497); force (2, 3, 10)

FC[C@H]1C[C@@H]1/C=C/c1ccc(C(F)(F)F)cc1

F1: at (4.194, 3.457, -2.799); force (-26, -19, 28)
C2: at (3.770, 2.781, -1.660); force (42, 45, 8)
C3: at (2.592, 1.925, -1.973); force (136, -47, -46)
C4: at (2.817, 0.594, -2.613); force (3576, -931, -670)
C5: at (2.411, 0.659, -1.161); force (85, -37, -31)
C6: at (1.054, 0.251, -0.775); force (4, -27, 13)
C7: at (0.739, -0.289, 0.409); force (-36, 3, -35)
C8: at (-0.606, -0.701, 0.825); force (32, -4, 14)
C9: at (-1.633, -0.951, -0.089); force (-17, 12, -8)
C10: at (-2.900, -1.316, 0.343); force (-11, -14, 49)
C11: at (-3.155, -1.451, 1.704); force (16, 10, -47)
C12: at (-4.520, -1.817, 2.199); force (-20, -20, -3)
F13: at (-4.471, -2.798, 3.110); force (5, 15, -9)
F14: at (-5.127, -0.777, 2.790); force (-1, -3, -2)
F15: at (-5.323, -2.230, 1.214); force (10, 6, 17)
C16: at (-2.141, -1.226, 2.629); force (15, 0, -13)
C17: at (-0.878, -0.859, 2.189); force (-9, 3, -14)
H18: at (4.605, 2.172, -1.311); force (-11, -8, -12)
H19: at (3.535, 3.533, -0.908); force (-11, 13, 4)
H20: at (1.687, 2.454, -2.236); force (1, 0, -39)
H21: at (4.039, 0.258, -2.882); force (-3925, 1067, 826)
H22: at (2.079, 0.239, -3.316); force (140, -74, -84)
H23: at (3.185, 0.445, -0.436); force (2, 9, 24)
H24: at (0.277, 0.422, -1.514); force (-10, 6, -5)
H25: at (1.523, -0.416, 1.148); force (21, -2, 16)
H26: at (-1.441, -0.878, -1.150); force (4, 1, 1)
H27: at (-3.683, -1.511, -0.373); force (-2, 4, -5)
+++
The text goes on here.

Later Tranductive Recursive Auto-Associative Memory (TRAAM) showed the
possibility of hinting useful categories with the help of recursive neural
network, but the quality of the produced categories are far from ideal. We
observe that TRAAM suffers from vanishing gradient problems, and the
self-reconstruction training objective of TRAAM do not align with contextually
appropriate bilingual categorization. For vanishing gradient problems, most
mainstream methods like LSTM, GRU, skip connections and Gated Linear Unit
either require sequential input topologies or have unbounded output range thus
cannot be used for biparse trees. So we design our own recursive network
architecture. For training objectives, we argue that context-aware objectives
suits better than self-reconstruction objectives. Among common context-aware
objectives, sibling token prediction can be more easily generalized to work
with biparse trees than autoreggressive objective used in GPT or sibling
sentence prediction objective used in BERT.

Even with our improved method to hint bilingual categories, inducing a
categorized ITG still remains challenging because TRAAM based bilingual
category hinting relies on high quality biparse tree topologies, but high
quality biparse tree topologies relies on high quality categorized ITG. To
solve this chicken and egg problem, we will introduce what we call a feedback
training pipeline that co-trains both the categorized ITG and our improved
TRAAM network at the same time.

Implementationally, mainstream deep learning frameworks like Tensorflow and
Pytorch lack the flexibility to run our feedback training pipeline which
requires integrating symbolic ITG biparsing algorithm into the training loop.
So we also develop our own deep learning framework in C++.

Date:                   Monday, 21 August 2023

/*
Calculated electron affinities of radicals (gas phase, 298.15 K, ±1.9 kJ/mol):

radical	anion	electron affinity (kJ/mol)
O=C1NC[C]1C1CO1	O=C1NC[C-]1C1CO1	190.0
O=C1[N]CC1C1CO1	O=C1[N-]CC1C1CO1	283.2
*/

Time:                   2:00pm - 4:00pm

Venue:                  Room 3494
                        Lifts 25/26

Chairman:               Prof. Amy DALTON (MARK)

Committee Members:      Prof. Dekai WU (Supervisor)
                        Prof. Andrew HORNER
                        Prof. Nevin ZHANG
                        Prof. Tao LIU (PHYS)
                        Prof. Lei SHA (Beihang University)

**** ALL are Welcome ****